Tales Of Twisted Faith

Chapter 18

Today was my last day in Chicago before going back to Jersey for a few days, then starting the tour. I had been spending a lot of time with Leslie, Will, and Jason. Will still didn't know my last name, and apparently didn't care enough to get Leslie's. I was kind of grateful for that too. At least I'd have another honest Chicago friend for awhile.

This morning Jason, Leslie, Will, and I are actually planning on hanging out. We were going to the early movie showing and then we were eating at a diner close to home. It seemed a lot like a double date, but they already knew where I stood on that subject, so I didn't worry too much.

"Jade are you ready," Leslie asked knocking on my door.

"Yeah, yeah almost," I murmured smearing more eyeliner on my eyes.

"Good, meet us downstairs when you're ready." We? Who else could possibly be here? I thought we were meeting at the movies.

I walked into the hall closing the door to my bedroom behind me. I headed down the hall towards the stairwell. I skipped into the kitchen, grabbing a mug and pouring myself some coffee.

"Jade, come on let's go! I really doubt you need coffee," Leslie shouted from the front hall. I quickly gulped down my coffee before walking to where Leslie's voice came from.

"You've gotta pick your poisons Les," I said when I reached her. Unsurprisingly Jason was with her, though surprisingly enough so was Will. I gave her the 'what the heck is he doing here, what if Dad shows up' look.

"Quoting Mikey Way," Will asked raising and eyebrow.

"You could say that."

"Jade-Lynne, could you come here a minute," Dad suddenly called from the kitchen.

"Your dad sounds a lot like Jared Leto."

"Yes, he gets that a lot doesn't he Leslie?"

"Oh yes, more than you know," she mumbled before shouting to our dad, "can Jade talk to you later? We were about to go out with Jason and Will."

"Of course, have fun," he said quickly, once realizing someone was here who didn't know who he was.

"See you," we called when walking away.

"That was close," Leslie mumbled so that only Jason and I could hear. Jason began laughing like it was going out of style.

"What's so funny," Will asked looking at Jason.

"Nothing, Jason just has mental issues where he randomly starts laughing. Haven't you noticed that," I helplessly tried to cover up.

"Oh, now that I think about it, he does laugh at pretty odd times," Will said nodding.

"You're just lucky he like you so much he'd delude himself into thinking something was real just to please you," Jason grumbled.

"Shut up. That is not true Jade. I swear it's not," Will said, seemingly begging me to believe him.

"So are you excited to go home and see your boyfriend again Jade," Leslie asked, changing the subject to another bad subject.

[numbers from a calculation, not part of this article]
Calculated enthalpies of homolysis (gas phase, 298.15 K, some bonds left out, machine-learned potential, ±0.02 eV)

**B(CC1CC1)C1CCC1**

| bond | radicals formed | enthalpy of homolysis (eV) |
| --- | --- | --- |
| C-B | [BH]C1CCC1 + [CH2]C1CC1 | 4.294 |
| C-C | [CH2]BC1CCC1 + [CH]1CC1 | 3.919 |
| C-B | [BH]CC1CC1 + [CH]1CCC1 | 4.400 |
| B-H | [B](CC1CC1)C1CCC1 + [H] (hydrogen atom) | 4.480 |
| C-H | B([CH]C1CC1)C1CCC1 + [H] (hydrogen atom) | 3.730 |
| C-H | B(C[C]1CC1)C1CCC1 + [H] (hydrogen atom) | 4.558 |
| C-H | B(CC1[CH]C1)C1CCC1 + [H] (hydrogen atom) | 4.703 |
| C-H | B(CC1CC1)[C]1CCC1 + [H] (hydrogen atom) | 3.767 |
| C-H | B(CC1CC1)C1[CH]CC1 + [H] (hydrogen atom) | 4.065 |
| C-H | B(CC1CC1)C1C[CH]C1 + [H] (hydrogen atom) | 4.302 |

**B(CC1CC1)c1ccco1**

| bond | radicals formed | enthalpy of homolysis (eV) |
| --- | --- | --- |
| C-B | [BH]c1ccco1 + [CH2]C1CC1 | 4.311 |
| C-C | [CH2]Bc1ccco1 + [CH]1CC1 | 3.836 |
| C-B | [BH]CC1CC1 + [c]1ccco1 | 5.712 |
| B-H | [B](CC1CC1)c1ccco1 + [H] (hydrogen atom) | 4.528 |
| C-H | B([CH]C1CC1)c1ccco1 + [H] (hydrogen atom) | 3.628 |
| C-H | B(C[C]1CC1)c1ccco1 + [H] (hydrogen atom) | 4.537 |
| C-H | B(CC1[CH]C1)c1ccco1 + [H] (hydrogen atom) | 4.691 |
| C-H | B(CC1CC1)c1[c]cco1 + [H] (hydrogen atom) | 5.176 |
| C-H | B(CC1CC1)c1c[c]co1 + [H] (hydrogen atom) | 5.198 |
| C-H | B(CC1CC1)c1cc[c]o1 + [H] (hydrogen atom) | 5.133 |

**B(CCc1ccccc1)c1cccs1**

| bond | radicals formed | enthalpy of homolysis (eV) |
| --- | --- | --- |
| C-B | [BH]c1cccs1 + [CH2]Cc1ccccc1 | 4.447 |
| C-C | [CH2]Bc1cccs1 + [CH2]c1ccccc1 (benzyl radical) | 2.974 |
| C-B | [BH]CCc1ccccc1 + [c]1cccs1 | 5.645 |
| B-H | [B](CCc1ccccc1)c1cccs1 + [H] (hydrogen atom) | 4.519 |
| C-H | B([CH]Cc1ccccc1)c1cccs1 + [H] (hydrogen atom) | 3.893 |
| C-H | B(C[CH]c1ccccc1)c1cccs1 + [H] (hydrogen atom) | 3.697 |
| C-H | B(CCc1[c]cccc1)c1cccs1 + [H] (hydrogen atom) | 4.871 |
| C-H | B(CCc1c[c]ccc1)c1cccs1 + [H] (hydrogen atom) | 4.874 |
| C-H | B(CCc1cc[c]cc1)c1cccs1 + [H] (hydrogen atom) | 4.895 |
| C-H | B(CCc1ccccc1)c1[c]ccs1 + [H] (hydrogen atom) | 4.981 |
| C-H | B(CCc1ccccc1)c1c[c]cs1 + [H] (hydrogen atom) | 5.009 |
| C-H | B(CCc1ccccc1)c1cc[c]s1 + [H] (hydrogen atom) | 5.058 |

**B(Cc1ccccc1)C1CCC1**

| bond | radicals formed | enthalpy of homolysis (eV) |
| --- | --- | --- |
| C-B | [BH]C1CCC1 + [CH2]c1ccccc1 (benzyl radical) | 3.976 |
| C-C | [CH2]BC1CCC1 + [c]1ccccc1 (phenyl radical) | 4.185 |
| C-B | [BH]Cc1ccccc1 + [CH]1CCC1 | 4.442 |
| B-H | [B](Cc1ccccc1)C1CCC1 + [H] (hydrogen atom) | 4.498 |
| C-H | B([CH]c1ccccc1)C1CCC1 + [H] (hydrogen atom) | 3.645 |
| C-H | B(Cc1[c]cccc1)C1CCC1 + [H] (hydrogen atom) | 4.870 |
| C-H | B(Cc1c[c]ccc1)C1CCC1 + [H] (hydrogen atom) | 4.871 |
| C-H | B(Cc1cc[c]cc1)C1CCC1 + [H] (hydrogen atom) | 4.897 |
| C-H | B(Cc1ccccc1)[C]1CCC1 + [H] (hydrogen atom) | 3.768 |
| C-H | B(Cc1ccccc1)C1[CH]CC1 + [H] (hydrogen atom) | 4.104 |
| C-H | B(Cc1ccccc1)C1C[CH]C1 + [H] (hydrogen atom) | 4.302 |

**B(Cc1ccccc1)c1cccs1**

| bond | radicals formed | enthalpy of homolysis (eV) |
| --- | --- | --- |
| C-B | [BH]c1cccs1 + [CH2]c1ccccc1 (benzyl radical) | 3.976 |
| C-C | [CH2]Bc1cccs1 + [c]1ccccc1 (phenyl radical) | 4.142 |
| C-B | [BH]Cc1ccccc1 + [c]1cccs1 | 5.686 |
| B-H | [B](Cc1ccccc1)c1cccs1 + [H] (hydrogen atom) | 4.514 |
| C-H | B([CH]c1ccccc1)c1cccs1 + [H] (hydrogen atom) | 3.533 |
| C-H | B(Cc1[c]cccc1)c1cccs1 + [H] (hydrogen atom) | 4.878 |
| C-H | B(Cc1c[c]ccc1)c1cccs1 + [H] (hydrogen atom) | 4.874 |

"Frankie is not my boyfriend, why do you guys insist on believing such lies?" It gets slightly aggravating when they always refer to us as a couple, when we clearly are not.

"Who's Frankie," Will asked.

"My best friend in Jersey," I replied simply.

"You live in Jersey? Cool, know anyone cool there?"

"Loads of cool people," I said in a sarcastic tone to throw him off. "If I asked you if you knew anyone 'cool' here, what would you say?"


"Who," I asked, honestly wanting to know the answer now.

(numbers from a calculation from elsewhere)
Bond lengths and angles of NC(=O)[C@@H]1CNC[C@H]1CC(F)F (computed, gas phase, atoms numbered as in the SMILES, hydrogens last):

{"bond": "N1-C2", "length_angstrom": 1.356}
{"bond": "C2=O3", "length_angstrom": 1.220}
{"bond": "C2-C4", "length_angstrom": 1.514}
{"bond": "C4-C5", "length_angstrom": 1.542}
{"bond": "C5-N6", "length_angstrom": 1.459}
{"bond": "N6-C7", "length_angstrom": 1.455}
{"bond": "C7-C8", "length_angstrom": 1.549}
{"bond": "C8-C9", "length_angstrom": 1.523}
{"bond": "C9-C10", "length_angstrom": 1.502}
{"bond": "C10-F11", "length_angstrom": 1.372}
{"bond": "C10-F12", "length_angstrom": 1.357}
{"bond": "C8-C4", "length_angstrom": 1.557}
{"bond": "N1-H13", "length_angstrom": 1.003}
{"bond": "N1-H14", "length_angstrom": 1.004}
{"bond": "C4-H15", "length_angstrom": 1.089}
{"bond": "C5-H16", "length_angstrom": 1.092}
{"bond": "C5-H17", "length_angstrom": 1.086}
{"bond": "N6-H18", "length_angstrom": 1.014}
{"bond": "C7-H19", "length_angstrom": 1.094}
{"bond": "C7-H20", "length_angstrom": 1.088}
{"bond": "C8-H21", "length_angstrom": 1.093}
{"bond": "C9-H22", "length_angstrom": 1.092}
{"bond": "C9-H23", "length_angstrom": 1.092}
{"bond": "C10-H24", "length_angstrom": 1.090}

{"angle": "N1-C2-O3", "value_degrees": 122.4}
{"angle": "N1-C2-C4", "value_degrees": 115.5}
{"angle": "O3-C2-C4", "value_degrees": 122.1}
{"angle": "C2-C4-C5", "value_degrees": 110.4}
{"angle": "C2-C4-C8", "value_degrees": 109.3}
{"angle": "C5-C4-C8", "value_degrees": 103.8}
{"angle": "C4-C5-N6", "value_degrees": 106.6}
{"angle": "C5-N6-C7", "value_degrees": 103.2}
{"angle": "N6-C7-C8", "value_degrees": 107.4}
{"angle": "C7-C8-C9", "value_degrees": 111.9}
{"angle": "C7-C8-C4", "value_degrees": 103.3}
{"angle": "C9-C8-C4", "value_degrees": 115.0}
{"angle": "C8-C9-C10", "value_degrees": 114.2}
{"angle": "C9-C10-F11", "value_degrees": 111.0}

* * *

Calculated bonds broken and formed (gas phase, 298.15 K, bond dissociation enthalpies in kJ/mol, ±2 kJ/mol)

CSc1cnc(S)nc1 + ClCl (chlorine) → Sc1ncc(SCCl)cn1 + Cl (hydrogen chloride): ΔH -113.4 kJ/mol
  broken: C-H in CSc1cnc(S)nc1 394.6, Cl-Cl in ClCl (chlorine) 242.0
  formed: C-Cl in Sc1ncc(SCCl)cn1 318.9, H-Cl in Cl (hydrogen chloride) 431.1

N#CCC=NCC(N)=O + [H][H] (hydrogen) → CC=NCC(N)=O + C#N (hydrogen cyanide): ΔH -26.1 kJ/mol
  broken: C-C in N#CCC=NCC(N)=O 447.4, H-H in [H][H] (hydrogen) 435.4
  formed: C-H in CC=NCC(N)=O 380.6, C-H in C#N (hydrogen cyanide) 528.3

C#CC(C=C)SC#N + BrBr (bromine) → C#CBr (bromoacetylene) + C=CC(Br)SC#N: ΔH 21.9 kJ/mol
  broken: C-C in C#CC(C=C)SC#N 444.8, Br-Br in BrBr (bromine) 192.5
  formed: C-Br in C#CBr (bromoacetylene) 398.6, C-Br in C=CC(Br)SC#N 216.8

CC(=S)c1cccs1 + Br (hydrogen bromide) → CBr (bromomethane) + S=Cc1cccs1: ΔH 39.2 kJ/mol
  broken: C-C in CC(=S)c1cccs1 348.4, Br-H in Br (hydrogen bromide) 364.7
  formed: C-Br in CBr (bromomethane) 293.5, C-H in S=Cc1cccs1 380.4

NCc1coc(Br)n1 + ClCl (chlorine) → Cl (hydrogen chloride) + NCc1nc(Br)oc1Cl: ΔH -102.5 kJ/mol
  broken: H-C in NCc1coc(Br)n1 509.5, Cl-Cl in ClCl (chlorine) 242.0
  formed: H-Cl in Cl (hydrogen chloride) 431.1, C-Cl in NCc1nc(Br)oc1Cl 422.9

* * *

Heats of reaction, computed (isolated molecules, 298.15 K, ±1.8 to 5 kJ/mol)

| reaction | type | ΔH (kJ/mol) | ΔG (kJ/mol) | log10 K |
| --- | --- | --- | --- | --- |
| O=C1C(c2cccs2)CCC1C(F)(F)F + methanol, CO -> COC1(O)C(c2cccs2)CCC1C(F)(F)F | addition of methanol to the carbonyl group | -44 | 15 | -2.7 |


I looked over to Jason and Leslie for help. Does he know my secret? Holy hell I hope not. "E-ex-excuse me?"

"You're pretty amazing Jade. I hope to see you again when you come back to Chicago."

"Um, thanks," I said, grateful he didn't know.

"Jade's not gone yet. Let's get this going," so now she comes up with a good topic change.